In september 2023 the office travelled to Malmö for the launch weekend of MANI-FEST, an exhibition and publication by SPARK, where 15 young Swedish architects were invited to craft their own manifestos. The weekend featured a series of roundtable discussions, including one themed "a rejection of the present age", in which Kayrokh participated. 

"The project set out to reflect on the power of words, historical manifestos and what is important to architects in Sweden right now. Do manifestos serve purpose for architects today and in the future? How can they contribute to a superficial and polarized debate on architecture? What are the issues that engage young architects in 2023?", SPARK describes and Arkemi answers:


Sustainable architecture is a myth. Sustainable architecture is to not build.



Slowly but surely, it is becoming clearer and clearer that the planet cannot withstand the approach that Homo sapiens - the "wise" human - has had towards it for much of its existence. For thousands of years, the wise human has believed that nature is something they can dominate and manage for their own benefit. However, looking back in recent years feels like a never-ending nightmare for humanity. After a binge on oil and dreams of eternal growth, the global society is beginning to wake up to perhaps its worst hangover ever. As if headaches, nausea, and the collapse of organs one by one aren't enough, deep cracks have divided society into individual islands without a common ground to stand on.

Today, we live in a society that is built on narrow-minded principles, where our only measure to determine if an idea is worth investing in is turnover and return on investment. This applies to everything from toothpaste to education, healthcare, and of course, buildings. The use of this measure is not limited to the future but also to evaluate the justification for existing ideas. It is not enough for an idea to have proven to be profitable, but the return must also constantly increase for it to be considered successful. A constantly increasing return requires that the market for what is being sold constantly expands, in line with the demand for resources. One does not need to be a genius to understand that this is a recipe for disaster, at least if one happens to live on a planet with limited resources like our own.

Today, almost the entire world population are faithful followers of a global dualistic religion. Money and consumption seem to be the two gods that we all believe can save us. This economic system is the only religion that has managed to penetrate even the deepest corners of our privacy and integrity. It has been granted a free pass to continuously advertise and monitor you wherever you are, from when you sip your morning coffee to when you go to bed. Every targeted or indirect advertisement that you see - on TV, on your phone, or out in town - is a reminder. A call to prayer that reminds you that you are not enough as you are, and that your only path to happiness is to continue consuming.

Today, there are simply too many. With the American dream as the goal for global society and a growing population in developing countries also wanting a piece of the pie, we would need more than five planets to sustain ourselves with resources. A shift away from a growth-fixated system is therefore inevitable. Degrowth should guide the agenda. Those of us living in privileged parts of the world must start giving back. We must begin sharing based on a sense of gratitude for our privileges and an understanding that less prosperity in the West is a prerequisite for a more equitable global society tomorrow. For centuries, we have taken more than our ration coupons have allowed, resulting in an enormous debt. Just as wealth is passed down from generation to generation, so must debt be inherited. For the architect, this means shifting focus from new construction to another one of our shared legacies: the existing built environment.

Today, greenwashing appears as the official strategy for companies and states to capitalize on the prevailing climate anxiety. Despite every political party or major corporation endlessly bickering about sustainability, the development continues in completely the wrong direction. The concept of sustainability itself is one of the greatest misunderstandings of our time. Neither we, our buildings, our planet, nor even our universe are sustainable in the long run. Sustainable architecture is a myth and part of this fiction. The common understanding of sustainable architecture is that one can build something that can contribute positively to the environment, which has proven to be completely false. Reality has repeatedly shown that whatever we build harms more than it adds to the planet. Therefore, sustainable architecture means not building at all! A wise person in the East once said, 'all compounded phenomena are impermanent, they arise and disappear.' It is not the illusion of permanence that should be celebrated, but rather focusing on not harming each other and our fellow beings. In our office, the concept of sustainability has now been replaced by the less marketable/sexy but more honest term, harm reduction.

Today, for the sake of the future, we must stop digging our own graves. Continuing to search for solutions to our increasingly overwhelming challenges in returns, growth, and upward trends is counterproductive. There is also no purely architectural approach to solve the crisis we find ourselves in. However, what we do need are more architects, but above all, developers with ambitions beyond economic gain. They will play a significant role in a brighter future. A future where buildings and cities have ceased to be seen as financial instruments and have regained their revered role as our primary living environments. We need builders and architects whose passion is to create living environments that will stand for hundreds of years, not those who can only stitch together good deals. The third pillar of sustainability - the economic one - has undoubtedly taken precedence over the other two - the ecological and social. We need a construction industry that sees greatness and finds reward in the idea of "building spaces for fellow human beings, vessels where life will unfold," not in the money in the account.



1. Respect for life

Conscious of the suffering caused by the destruction of life, we want to protect the lives of humans, animals, and plants. We commit ourselves to ensuring that people's lives, directly or indirectly, are not threatened by the activities or projects we undertake. We also care about the lives of other species with whom we share our home - animals and plants. We respect and take care of the ecosystem and do our best to slow down the ongoing mass extinction. In cases where we choose to remove vegetation or compromise natural values, we will limit the negative impact we cause and compensate for the qualities we have taken away.


2.Justice and Generosity

We undertake to practice fairness and generosity towards people we work with: our colleagues, clients and suppliers. We must ensure that through our activities we do not take over anything that does not belong to us or something that someone else has a right to. This also includes that we take care of ourselves and make sure that we are not exploited for someone else's gain or in conflict with our ideals.


3. Honest relationships

We invest in long-term and transparent relationships that are based on mutual understanding and benefit. Both towards outsiders and among ourselves, we take responsibility for our relationships and avoid considering others and each other as interchangeable components in a machine.


4. Honesty

We undertake to maintain honest communication both internally and on our external channels. We refrain from greenwashing and must be honest about the positive and negative aspects of our projects.


5. Conscious consumption

Aware of the fact that everything we use has an origin, we care about the consumption we cause both in our business and our projects. Nothing is renewable and nothing comes for free. Concrete or wood, everything we design has a large footprint. We undertake to in our projects:

  • not prescribe unreasonable demolitions and discourage our clients from doing so.
  • promote refinement of existing buildings.
  • encourage reuse of materials, furnishings and building elements.
  • be resource efficient in our projects, regardless of the choice of material.
  • prescribe materials that, to our knowledge, have a lower environmental impact.

**Exercise**
Copy the lines further on exactly.

**Given**
=====
Reaction thermochemistry (computed, gas phase, 298.15 K, machine-learned potential, ±3 kJ/mol)

reaction	ΔH (kJ/mol)	ΔG (kJ/mol)
CN(C)c1cccnn1 + ClCl ⇌ CN(C)c1nnccc1Cl + Cl	-107	-102
CN(C)c1cccnn1 + O[N+](=O)[O-] ⇌ CN(C)c1ccc([N+](=O)[O-])nn1 + O	-118	-114
CN(C)c1cccnn1 + O[N+](=O)[O-] ⇌ CN(C)c1nnccc1[N+](=O)[O-] + O	-95	-87
CN(C)c1cccnn1 + ClCl ⇌ CN(CCl)c1cccnn1 + Cl	-135	-133
CN(C)c1cccnn1 + ClCl ⇌ CN(C)c1cc(Cl)cnn1 + Cl	-122	-120
COC(=O)c1ccc(C(=O)OC)nn1 + C ⇌ COC(=O)c1ccc(C)nn1 + COC=O	15	2
COC(=O)c1ccc(C(=O)OC)nn1 + O[N+](=O)[O-] ⇌ COC(=O)c1cc([N+](=O)[O-])c(C(=O)OC)nn1 + O	-82	-77
COC(=O)c1ccc(C(=O)OC)nn1 + ClCl ⇌ COC(=O)c1cc(Cl)c(C(=O)OC)nn1 + Cl	-100	-99
COC(=O)c1ccc(C(=O)OC)nn1 + ClCl ⇌ COC(=O)c1ccc(C(=O)OCCl)nn1 + Cl	-115	-112
COC(=O)c1ccc(C(=O)OC)nn1 + O ⇌ CO + COC(=O)c1ccc(C(=O)O)nn1	8	3
COC(=O)c1ccc(C(C)(C)C)nn1 + ClCl ⇌ COC(=O)c1cc(Cl)c(C(C)(C)C)nn1 + Cl	-104	-100
COC(=O)c1ccc(C(C)(C)C)nn1 + O[N+](=O)[O-] ⇌ COC(=O)c1nnc(C(C)(C)C)cc1[N+](=O)[O-] + O	-87	-80
COC(=O)c1ccc(C(C)(C)C)nn1 + O[N+](=O)[O-] ⇌ COC(=O)c1cc([N+](=O)[O-])c(C(C)(C)C)nn1 + O	-83	-77
COC(=O)c1ccc(C(C)(C)C)nn1 + ClCl ⇌ COC(=O)c1ccc(C(C)(C)CCl)nn1 + Cl	-121	-118
COC(=O)c1ccc(C(C)(C)C)nn1 + ClCl ⇌ COC(=O)c1nnc(C(C)(C)C)cc1Cl + Cl	-102	-100
COC(=O)c1ccc(C(C)(C)C)nn1 + O ⇌ CC(C)(C)c1ccc(C(=O)O)nn1 + CO	6	3
COC(=O)c1ccc(C(C)(C)C)nn1 + ClCl ⇌ CC(C)(C)c1ccc(C(=O)OCCl)nn1 + Cl	-116	-112
COC(=O)c1ccc(C(C)(C)C)nn1 + C ⇌ CC + COC(=O)c1ccc(C(C)C)nn1	18	11
COC(=O)c1ccc(C(F)(F)F)nn1 + ClCl ⇌ COC(=O)c1cc(Cl)c(C(F)(F)F)nn1 + Cl	-103	-100
COC(=O)c1ccc(C(F)(F)F)nn1 + C ⇌ COC(=O)c1ccc(C)nn1 + FC(F)F	-3	-13
COC(=O)c1ccc(C(F)(F)F)nn1 + O[N+](=O)[O-] ⇌ COC(=O)c1nnc(C(F)(F)F)cc1[N+](=O)[O-] + O	-78	-71
COC(=O)c1ccc(C(F)(F)F)nn1 + ClCl ⇌ COC(=O)c1nnc(C(F)(F)F)cc1Cl + Cl	-98	-96
COC(=O)c1ccc(C(F)(F)F)nn1 + C ⇌ COC=O + Cc1ccc(C(F)(F)F)nn1	15	4
COC(=O)c1ccc(C(F)(F)F)nn1 + O[N+](=O)[O-] ⇌ COC(=O)c1cc([N+](=O)[O-])c(C(F)(F)F)nn1 + O	-72	-66
COC(=O)c1ccc(C(F)(F)F)nn1 + O ⇌ CO + O=C(O)c1ccc(C(F)(F)F)nn1	11	8
COC(=O)c1ccc(C(F)(F)F)nn1 + ClCl ⇌ O=C(OCCl)c1ccc(C(F)(F)F)nn1 + Cl	-114	-110
COC(=O)c1ccc(Cc2ccccc2)nn1 + ClCl ⇌ COC(=O)c1ccc(C(Cl)c2ccccc2)nn1 + Cl	-114	-111
COC(=O)c1ccc(Cc2ccccc2)nn1 + O[N+](=O)[O-] ⇌ COC(=O)c1ccc(Cc2ccccc2[N+](=O)[O-])nn1 + O	-120	-112
COC(=O)c1ccc(Cc2ccccc2)nn1 + O[N+](=O)[O-] ⇌ COC(=O)c1ccc(Cc2cccc([N+](=O)[O-])c2)nn1 + O	-128	-120
COC(=O)c1ccc(Cc2ccccc2)nn1 + ClCl ⇌ COC(=O)c1ccc(Cc2ccc(Cl)cc2)nn1 + Cl	-122	-119
COC(=O)c1ccc(Cc2ccccc2)nn1 + O ⇌ CO + O=C(O)c1ccc(Cc2ccccc2)nn1	6	2
COC(=O)c1ccc(Cc2ccccc2)nn1 + ClCl ⇌ O=C(OCCl)c1ccc(Cc2ccccc2)nn1 + Cl	-116	-112
COC(=O)c1ccc(Cc2ccccc2)nn1 + C ⇌ COC(=O)c1ccc(C)nn1 + Cc1ccccc1	11	-6
COC(=O)c1ccc(Cc2ccccc2)nn1 + ClCl ⇌ COC(=O)c1ccc(Cc2cccc(Cl)c2)nn1 + Cl	-123	-120
COC(=O)c1ccc(Cl)nn1 + O[N+](=O)[O-] ⇌ COC(=O)c1nnc(Cl)cc1[N+](=O)[O-] + O	-78	-73
COC(=O)c1ccc(Cl)nn1 + C ⇌ COC=O + Cc1ccc(Cl)nn1	17	6
COC(=O)c1ccc(Cl)nn1 + ClCl ⇌ COC(=O)c1nnc(Cl)cc1Cl + Cl	-98	-96
COC(=O)c1ccc(Cl)nn1 + ClCl ⇌ COC(=O)c1cc(Cl)c(Cl)nn1 + Cl	-110	-107
COC(=O)c1ccc(Cl)nn1 + ClCl ⇌ O=C(OCCl)c1ccc(Cl)nn1 + Cl	-115	-111
COC(=O)c1ccc(Cl)nn1 + O ⇌ CO + O=C(O)c1ccc(Cl)nn1	10	6
COC(=O)c1ccc(Cl)nn1 + O[N+](=O)[O-] ⇌ COC(=O)c1cc([N+](=O)[O-])c(Cl)nn1 + O	-79	-73
COC(=O)c1ccc(N)nn1 + ClCl ⇌ Nc1ccc(C(=O)OCCl)nn1 + Cl	-117	-114
COC(=O)c1ccc(N)nn1 + O[N+](=O)[O-] ⇌ COC(=O)c1cc([N+](=O)[O-])c(N)nn1 + O	-116	-110
COC(=O)c1ccc(N)nn1 + ClCl ⇌ COC(=O)c1cc(Cl)c(N)nn1 + Cl	-122	-120
COC(=O)c1ccc(N)nn1 + ClCl ⇌ COC(=O)c1nnc(N)cc1Cl + Cl	-100	-98
=====

**Solution**
Reaction thermochemistry (computed, gas phase, 298.15 K, machine-learned potential, ±3 kJ/mol)

reaction	ΔH (kJ/mol)	ΔG (kJ/mol)
CN(C)c1cccnn1 + ClCl ⇌ CN(C)c1nnccc1Cl + Cl	-107	-102
CN(C)c1cccnn1 + O[N+](=O)[O-] ⇌ CN(C)c1ccc([N+](=O)[O-])nn1 + O	-118	-114
CN(C)c1cccnn1 + O[N+](=O)[O-] ⇌ CN(C)c1nnccc1[N+](=O)[O-] + O	-95	-87
CN(C)c1cccnn1 + ClCl ⇌ CN(CCl)c1cccnn1 + Cl	-135	-133
CN(C)c1cccnn1 + ClCl ⇌ CN(C)c1cc(Cl)cnn1 + Cl	-122	-120
COC(=O)c1ccc(C(=O)OC)nn1 + C ⇌ COC(=O)c1ccc(C)nn1 + COC=O	15	2
COC(=O)c1ccc(C(=O)OC)nn1 + O[N+](=O)[O-] ⇌ COC(=O)c1cc([N+](=O)[O-])c(C(=O)OC)nn1 + O	-82	-77
COC(=O)c1ccc(C(=O)OC)nn1 + ClCl ⇌ COC(=O)c1cc(Cl)c(C(=O)OC)nn1 + Cl	-100	-99
COC(=O)c1ccc(C(=O)OC)nn1 + ClCl ⇌ COC(=O)c1ccc(C(=O)OCCl)nn1 + Cl	-115	-112
COC(=O)c1ccc(C(=O)OC)nn1 + O ⇌ CO + COC(=O)c1ccc(C(=O)O)nn1	8	3
COC(=O)c1ccc(C(C)(C)C)nn1 + ClCl ⇌ COC(=O)c1cc(Cl)c(C(C)(C)C)nn1 + Cl	-104	-100
COC(=O)c1ccc(C(C)(C)C)nn1 + O[N+](=O)[O-] ⇌ COC(=O)c1nnc(C(C)(C)C)cc1[N+](=O)[O-] + O	-87	-80
COC(=O)c1ccc(C(C)(C)C)nn1 + O[N+](=O)[O-] ⇌ COC(=O)c1cc([N+](=O)[O-])c(C(C)(C)C)nn1 + O	-83	-77
COC(=O)c1ccc(C(C)(C)C)nn1 + ClCl ⇌ COC(=O)c1ccc(C(C)(C)CCl)nn1 + Cl	-121	-118
COC(=O)c1ccc(C(C)(C)C)nn1 + ClCl ⇌ COC(=O)c1nnc(C(C)(C)C)cc1Cl + Cl	-102	-100
COC(=O)c1ccc(C(C)(C)C)nn1 + O ⇌ CC(C)(C)c1ccc(C(=O)O)nn1 + CO	6	3
COC(=O)c1ccc(C(C)(C)C)nn1 + ClCl ⇌ CC(C)(C)c1ccc(C(=O)OCCl)nn1 + Cl	-116	-112
COC(=O)c1ccc(C(C)(C)C)nn1 + C ⇌ CC + COC(=O)c1ccc(C(C)C)nn1	18	11
COC(=O)c1ccc(C(F)(F)F)nn1 + ClCl ⇌ COC(=O)c1cc(Cl)c(C(F)(F)F)nn1 + Cl	-103	-100
COC(=O)c1ccc(C(F)(F)F)nn1 + C ⇌ COC(=O)c1ccc(C)nn1 + FC(F)F	-3	-13
COC(=O)c1ccc(C(F)(F)F)nn1 + O[N+](=O)[O-] ⇌ COC(=O)c1nnc(C(F)(F)F)cc1[N+](=O)[O-] + O	-78	-71
COC(=O)c1ccc(C(F)(F)F)nn1 + ClCl ⇌ COC(=O)c1nnc(C(F)(F)F)cc1Cl + Cl	-98	-96
COC(=O)c1ccc(C(F)(F)F)nn1 + C ⇌ COC=O + Cc1ccc(C(F)(F)F)nn1	15	4
COC(=O)c1ccc(C(F)(F)F)nn1 + O[N+](=O)[O-] ⇌ COC(=O)c1cc([N+](=O)[O-])c(C(F)(F)F)nn1 + O	-72	-66
COC(=O)c1ccc(C(F)(F)F)nn1 + O ⇌ CO + O=C(O)c1ccc(C(F)(F)F)nn1	11	8
COC(=O)c1ccc(C(F)(F)F)nn1 + ClCl ⇌ O=C(OCCl)c1ccc(C(F)(F)F)nn1 + Cl	-114	-110
COC(=O)c1ccc(Cc2ccccc2)nn1 + ClCl ⇌ COC(=O)c1ccc(C(Cl)c2ccccc2)nn1 + Cl	-114	-111
COC(=O)c1ccc(Cc2ccccc2)nn1 + O[N+](=O)[O-] ⇌ COC(=O)c1ccc(Cc2ccccc2[N+](=O)[O-])nn1 + O	-120	-112
COC(=O)c1ccc(Cc2ccccc2)nn1 + O[N+](=O)[O-] ⇌ COC(=O)c1ccc(Cc2cccc([N+](=O)[O-])c2)nn1 + O	-128	-120
COC(=O)c1ccc(Cc2ccccc2)nn1 + ClCl ⇌ COC(=O)c1ccc(Cc2ccc(Cl)cc2)nn1 + Cl	-122	-119
COC(=O)c1ccc(Cc2ccccc2)nn1 + O ⇌ CO + O=C(O)c1ccc(Cc2ccccc2)nn1	6	2
COC(=O)c1ccc(Cc2ccccc2)nn1 + ClCl ⇌ O=C(OCCl)c1ccc(Cc2ccccc2)nn1 + Cl	-116	-112
COC(=O)c1ccc(Cc2ccccc2)nn1 + C ⇌ COC(=O)c1ccc(C)nn1 + Cc1ccccc1	11	-6
COC(=O)c1ccc(Cc2ccccc2)nn1 + ClCl ⇌ COC(=O)c1ccc(Cc2cccc(Cl)c2)nn1 + Cl	-123	-120
COC(=O)c1ccc(Cl)nn1 + O[N+](=O)[O-] ⇌ COC(=O)c1nnc(Cl)cc1[N+](=O)[O-] + O	-78	-73
COC(=O)c1ccc(Cl)nn1 + C ⇌ COC=O + Cc1ccc(Cl)nn1	17	6
COC(=O)c1ccc(Cl)nn1 + ClCl ⇌ COC(=O)c1nnc(Cl)cc1Cl + Cl	-98	-96
COC(=O)c1ccc(Cl)nn1 + ClCl ⇌ COC(=O)c1cc(Cl)c(Cl)nn1 + Cl	-110	-107
COC(=O)c1ccc(Cl)nn1 + ClCl ⇌ O=C(OCCl)c1ccc(Cl)nn1 + Cl	-115	-111
COC(=O)c1ccc(Cl)nn1 + O ⇌ CO + O=C(O)c1ccc(Cl)nn1	10	6
COC(=O)c1ccc(Cl)nn1 + O[N+](=O)[O-] ⇌ COC(=O)c1cc([N+](=O)[O-])c(Cl)nn1 + O	-79	-73
COC(=O)c1ccc(N)nn1 + ClCl ⇌ Nc1ccc(C(=O)OCCl)nn1 + Cl	-117	-114
COC(=O)c1ccc(N)nn1 + O[N+](=O)[O-] ⇌ COC(=O)c1cc([N+](=O)[O-])c(N)nn1 + O	-116	-110
COC(=O)c1ccc(N)nn1 + ClCl ⇌ COC(=O)c1cc(Cl)c(N)nn1 + Cl	-122	-120
COC(=O)c1ccc(N)nn1 + ClCl ⇌ COC(=O)c1nnc(N)cc1Cl + Cl	-100	-98